1. Once upon a time, I birthed my seventh baby a year and a half before my 20-year high school reunion. Knowing how long it can take to lose baby weight, I started right in on the efforts. Mainly used calorie counting at sparkpeople.com. Benefitted from breastfeeding: was able to eat plenty of food every day and still create a calorie deficit. Succeeded. Weighed my pre-seven-babies weight six months before that reunion. Maintained it for well over a year. (See all posts having to do with my experiences with sparkpeople.com here.)
[a data listing, not part of this page]
'''
**Geometry (calculated, gas phase, Å, at the energy minimum)**

C(=N/[C@H]1CCCCN1)/[C@H]1CCc2ncnnc2C1, C13H19N5

Rotational constants (GHz): 1.019, 0.177, 0.175

37
C13H19N5
H 1.37 3.57 5.37
H -0.45 -1.06 2.81
C -1.71 -0.86 0.30
H -2.61 -1.15 0.83
N 0.62 3.18 3.49
H -1.37 -1.74 -3.24
C -0.83 0.13 1.02
H 2.57 -2.73 -2.25
H -1.95 -0.16 2.83
C 0.04 2.25 2.75
C -0.29 2.56 1.32
H 1.01 -2.11 -0.38
N 0.07 0.72 4.57
C 1.85 -1.93 -2.38
H 0.21 0.01 0.70
H 2.37 -1.00 -2.13
N -1.56 -1.36 -0.86
C -0.90 -0.11 2.53
H 0.65 2.56 0.76
H 0.06 -0.06 -1.37
H 0.75 0.21 -3.76
C 0.67 -2.12 -1.42
C 0.90 2.83 4.74
C -0.24 0.99 3.31
H -0.11 -0.74 -4.96
N 0.65 1.66 5.32
N -0.82 -0.91 -3.02
C -0.38 -1.03 -1.64
C -1.26 1.57 0.71
H 0.93 -2.81 -4.11
C 1.36 -1.85 -3.82
H 0.20 -3.09 -1.60
C 0.29 -0.77 -3.95
H -0.67 3.58 1.27
H 2.19 -1.65 -4.50
H -2.27 1.72 1.11
H -1.32 1.72 -0.37

C(=N\[C@H]1CCCCN1)/[C@H]1CCc2ncnnc2C1, C13H19N5

Rotational constants (GHz): 0.680, 0.266, 0.234

37
C13H19N5
H -1.30 -1.32 -1.80
C 3.31 -0.57 -0.44
H -0.55 1.53 -1.87
H 3.61 -1.61 -0.34
C -2.32 -1.71 -0.01
N -2.41 -1.14 2.30
C -0.87 1.18 -0.88
H 3.93 -0.05 1.55
N -2.22 -2.43 2.59
H -2.79 2.07 -0.88
H -3.78 0.88 0.92
C -2.46 -0.77 1.03
H 1.82 1.50 1.66
C 1.37 0.88 -0.33
H 3.83 2.16 -0.56
N -2.13 -2.99 0.28
C -2.72 0.68 0.76
H -4.02 0.04 -1.52
C 2.08 1.82 0.64
C -2.36 1.09 -0.67
H 4.09 2.39 1.16
H -1.94 -4.31 1.86
C -2.34 -1.31 -1.45
H -2.76 0.40 -2.69
N -0.04 0.82 0.00
H 1.52 1.24 -1.36
C -2.09 -3.28 1.58
C -2.94 0.08 -1.66
H 1.59 -0.89 0.61
H 1.70 2.83 0.51
H -2.87 -2.07 -2.02
H -2.16 1.27 1.49
N 1.86 -0.49 -0.28
H 5.15 0.27 0.32
H 3.54 -0.27 -1.47
C 3.59 1.76 0.43
C 4.08 0.32 0.53

C(=N\[C@H]1CCCCN1)/c1cccs1, C10H14N2S

Rotational constants (GHz): 2.281, 0.289, 0.271

27
C10H14N2S
H -1.31 2.59 -2.06
H -1.28 -0.20 -3.29
H 0.73 -0.78 -1.72
H 0.92 1.91 -3.15
C 1.63 -1.78 4.50
H -2.67 1.47 -2.13
H 1.07 0.33 -3.91
C -0.33 -1.91 3.29
H 2.38 -1.93 5.25
S 1.94 -0.74 3.18
C -0.05 -0.41 1.28
C -0.93 0.84 -3.25
H 0.00 -3.03 5.17
H -1.66 1.30 -0.04
N -1.18 0.86 -0.82
H 0.57 2.02 -0.58
H -1.05 -0.67 0.93
H -1.33 -2.23 3.04
C 0.26 0.97 -0.60
H 2.06 0.37 -1.59
C -1.59 1.52 -2.06
H -1.24 1.33 -4.17
C 0.38 -1.04 2.51
N 0.71 0.39 0.64
C 0.99 0.28 -1.75
C 0.58 0.88 -3.10
C 0.39 -2.34 4.43
'''
-- end --
2. Gained a little weight. Counting calories didn't work quite as well for me when I didn't have those extra breastfeeding calories. Tried a different method, Eat Stop Eat with periodic fasts. The first few fasts were difficult, but once my body was used to going without food for a period, I didn't even feel hunger pangs on fasting days. Could lose up to 4 pounds in a single fast, but once I resumed eating I'd have two-and-a-half or so of those back. Was maintainable because I could eat the foods I loved, in portions. Lost 2 or a little more pounds a week. Got back to pre-seven-babies weight. Maintained it for probably 4-5 months. (See all posts having to do with my experiences with Eat Stop Eat here, and there are a lot since this blog was started to chronicle my progress through it.)
3. Hub got laid off. Stress. Gained a little weight, then more. Tried fasting, but the emotions and stress were too high so my fasts were shorter and my eats were bigger. Didn't really lose.
4. Didn't want to count calories or fast; didn't see any real results when I was counting calories or fasting. Nearly a year had passed, hub's work was steady, stress was much lower. Tried something new: EET, which is all about the timing of meals. I did have limited success, even though I insisted that the program conform to me rather than me conforming to the program. I absolutely insisted that I must be able to eat the same foods that I made for the family for dinner in the evenings. Wanted to be an example for those beautiful seven children. Mr. EET Jon Pearlstone worked with me, trying to tweak the plan, and we did see slow and small progress. I never reached my goal weight because I had to drop out when finances became tight. (See one more post on my prior EET experience here.)
5. Floundered on my own, trying parts and entireties of everything I'd done before. Lost a little, gained. Gained a bit more, lost a little. Worked out faithfully for a bit, took a while off. Ended up, nine months after dropping out of EET, at my highest adult weight ever, exactly equivalent to my full-term pregnant weight.
6. Beloved sister began losing weight. Fast. Taking names and kicking it to the curb. And I thought, I have to do this now, so that I can get small while she gets small. Pride wouldn't let me be the bigger sister. So I started exercising, eating less carbs. Cut out virtually all sugar, thanks to a challenge from a friend who had begun the Paleo diet. (See my prior struggles with sugar here.) Ate very healthy meals, lots of veggies and protein for breakfast and lunch, family meal for dinner, fasting 2 meals 2-3 times per week. I was dropping a pound a week or so. Sister was losing 4-5/week. Lost about 12 pounds of the 30 I wanted to lose. After months of watching sister and Paleo diet friend shed pounds very quickly while I went slow as a snail, I decided: there is something about this eating dinner with my family that isn't working. Something about my carb intake that isn't working. I borrowed my sister's book, The 17-Day Diet.
(Thanks for sticking with me! We're almost to present day!)
7. Began the first 17 days of very low (for me) carb diet. Did I lose weight? Yes. Multiple pounds per week, which felt like a miracle because my loss had been so slow and full of stalls and tiny fractional regains. Also, I was hungry all the time—hungrier by far than when I fasted and ate nothing. (True story.) I lost all energy in the afternoon—after about 2 p.m. I was all wrung out and exhausted and had nothing left to give, and even food didn't recharge me. Cooking dinner for the fam felt like a monumental energy expenditure. In the first 10 days I lost another 6 pounds, though, so the loss made the low energy and the hollowed-out hunger doable. But then I ran out of steam. I had to add in some carbs.
The first two days of eating carbs were like a free-for-all. I was just downing everything I could get my hands on. Of course the number on the scale crept up a couple of pounds, both from actual intake of too many calories and from retained water. I went back to the very low carbs for another 5 or so days. Then I realized several things:
- I was not eating what my family ate for dinner, and the kids were surviving. Most often they didn't even notice what I had on my plate.
- Not eating carbs at night was working, in terms of losing weight.
- Not eating carbs ever was NOT working for me, and would not be sustainable in the long term. Or even really in the short term—it took all my willpower and a few cheat days to get through the first 17-day cycle.
- All my objections to the EET program had been done away with. I could, in fact, eat something different than the fam at night. I could, in fact, eat very low carbs at some meals. If I could eat carbs for lunch and maintain my energy through the day and still lose, I could do EET. Long-term.
So for my second 17-day cycle, I decided to skip right over the info in the book and try EET again.
And you know what?
I have energy now, all day long.
I am not hollowly hungry, ever. One step further, I am satisfied! Because I am eating the foods that I love at lunchtime. I no longer look at food and think, "Looks delicious. Can't ever have it."
/*
## Isomers of C8H8ClNO2 (calculated, gas phase, 298.15 K, ±0.5 kcal/mol)

isomer: ΔH relative to the lowest isomer listed (kcal/mol)
O/N=C(\Cl)COc1ccccc1: 37.5
O/N=C(/CCl)Oc1ccccc1: 35.0
N#C[C@](O)(CCCl)c1ccco1: 16.1
O=C(CCl)[C@H](O)c1ccncc1: 0.0

* * *

**Isomers (computed, gas phase, 298.15 K)**

**C7H10O2S (±0.8 kJ/mol)**

isomer: enthalpy above the lowest of these (kJ/mol)
C[S@@](=O)[C@H]1CCC=C1C=O: 0.0
C[S@@](=O)[C@@H]1CCC=C1C=O: 1.3

**C5H6F3NO2 (±2 kJ/mol)**

CC(=O)[C@@H](CC(F)(F)F)N=O: 0.0
O=N[C@@H](CC(F)(F)F)[C@H]1CO1: 121.2
O=N[C@@H](C[C@H]1CO1)C(F)(F)F: 131.4

**C6H8O3 (±0.8 kJ/mol)**

C=CC[C@@H]1O[C@H]1C(=O)O: 0.0
C=CC[C@@H]1O[C@@H]1C(=O)O: 2.6

* * *

## Computed isomers (gas phase, 298.15 K, ±0.3 kcal/mol)

### C13H16ClN3O2S

isomer: relative enthalpy (kcal/mol)
C=C[C@H](Cl)[C@H]1SCC[C@H]1C(=O)Nc1cccn1/C=N\O: 7.5
C=C[C@H](Cl)[C@H]1SCC[C@H]1C(=O)Nc1cccn1/C=N/O: 2.2
C=C[C@H](Cl)[C@H]1SCC[C@@H]1C(=O)Nc1cccn1/C=N/O: 1.0
C=C[C@H](Cl)[C@@H]1SCC[C@H]1C(=O)Nc1cccn1/C=N/O: 0.0

### C11H14O

C=C/C=C/C=C\C=C/CC(C)=O: 2.5
C=C/C=C/C=C\C=C\CC(C)=O: 1.5
C=C/C=C/C=C/C=C/CC(C)=O: 0.0
C=C/C=C/C=C/C=C\CC(C)=O: 0.8
*/
If something crosses my path that I shouldn't eat, I can resist it fairly easily. Because I can eat it tomorrow at lunchtime. No deprivation, just timing.
I am literally just three days into this. This isn't my final check-in or anything. But this morning I had my lowest weigh-in since item #2 up there, and that's after having eating literally the most calorie-laden food I cook for lunch yesterday.
Suddenly eating is fun again. And whereas my upcoming anniversary weekend (married 20 years on Monday 11 June! yeah!) was going to be a drag without any of the foods I loved, now I look forward to having a couple of special meals.
Will report back on how it goes.
I heart you. You are such an amazing woman who does amazing things. I hope you find everything you want in this plan and it works such great wonders for you.